Write out the line further on that has "0.805): 10".

'''
# Crystal structure (calculated, machine-learned potential, ±0.05 eV per atom)

Mg2CeNi
Space group F-43m (No. 216), 16 atoms in the conventional cell
Cell: a = 6.895 Å
Ce ×4 at 0.0000 0.5000 0.5000; neighbours 4 Ni at 2.99 Å, 10 Mg at 2.99–3.45 Å, 12 Ce at 4.88 Å
Mg ×4 at 0.2500 0.7500 0.7500; neighbours 4 Mg at 2.99 Å, 4 Ce at 2.99 Å
Mg ×4 at 0.0000 0.0000 0.5000; neighbours 4 Mg at 2.99 Å, 4 Ni at 2.99 Å, 6 Ce at 3.45 Å
Ni ×4 at 0.7500 0.2500 0.2500; neighbours 4 Mg at 2.99 Å, 4 Ce at 2.99 Å
Volume 81.9 Å³ per formula unit, formation energy -0.37 eV per formula unit
Same arrangement of atoms: CeCuCd2

* * *

# CeNiSi polymorphs (±0.5 kcal/mol)

a) P-6m2, 57.4 Å³ per formula unit, relative energy 1.3 kcal/mol
   Ce: 6 Si at 3.08 Å, 6 Ni at 3.08 Å, 8 Ce at 3.97–4.09 Å
   Si: 3 Ni at 2.36 Å, 6 Ce at 3.08 Å
   Ni: 3 Si at 2.36 Å, 6 Ce at 3.08 Å

b) I4_1md, 57.8 Å³ per formula unit, relative energy 0.0 kcal/mol
   Ce: 6 Ni at 3.06–3.12 Å, 6 Si at 3.09–3.11 Å, 8 Ce at 4.05 Å
   Si: 3 Ni at 2.33–2.36 Å, 6 Ce at 3.09–3.11 Å
   Ni: 3 Si at 2.33–2.36 Å, 6 Ce at 3.06–3.12 Å

* * *

# Mg6CeNi polymorphs (±1.2 kcal/mol)

a) Amm2, 184.7 Å³ per formula unit, relative energy 0.0 kcal/mol; a = 4.874 Å, b = 5.821 Å, c = 13.024 Å
   Ce (0.500, 0.000, 0.698): 2 Ni at 3.10 Å, 14 Mg at 3.21–3.96 Å, 2 Ce at 4.87 Å
   Mg (0.500, 0.750, 0.443): 1 Ni at 2.68 Å, 8 Mg at 2.91–3.51 Å, 2 Ce at 3.50–3.63 Å
   Mg (0.000, 0.744, 0.578): 6 Mg at 2.84–3.19 Å, 2 Ni at 2.86 Å, 2 Ce at 3.26 Å
   Mg (0.000, 0.000, 0.285): 8 Mg at 3.04–3.51 Å, 2 Ni at 3.29 Å, 4 Ce at 3.96 Å
   Mg (0.000, 0.500, 0.359): 8 Mg at 3.04–3.19 Å, 2 Ce at 3.21 Å
   Ni (0.500, 0.500, 0.615): 8 Mg at 2.68–3.29 Å, 2 Ce at 3.10 Å
b) Amm2, 182.1 Å³ per formula unit, relative energy 1.9 kcal/mol; a = 4.719 Å, b = 6.133 Å, c = 12.586 Å
   Ce (0.500, 0.500, 0.711): 2 Ni at 3.11 Å, 14 Mg at 3.13–4.05 Å, 2 Ce at 4.72 Å
   Mg (0.000, 0.748, 0.557): 1 Ni at 2.80 Å, 8 Mg at 2.87–3.52 Å, 2 Ce at 3.41 Å
   Mg (0.000, 0.000, 0.805): 10 Mg at 3.13–3.52 Å, 2 Ni at 3.18 Å, 4 Ce at 4.05 Å
   Mg (0.500, 0.251, 0.928): 7 Mg at 2.87–3.21 Å, 2 Ni at 2.90 Å, 2 Ce at 3.13–3.88 Å
   Mg (0.500, 0.000, 0.642): 8 Mg at 3.01–3.13 Å, 2 Ce at 3.19 Å
   Ni (0.000, 0.500, 0.872): 8 Mg at 2.80–3.18 Å, 2 Ce at 3.11 Å

* * *

# Crystal structures (±0.03 eV per atom)

### ZnCe2Se2O2
Space group Ibam (No. 72), 140 atoms in the conventional cell
Cell: a = 5.634 Å, b = 17.640 Å, c = 28.181 Å
Ce ×16 at 0.7433 0.1809 0.2001; neighbours 4 O at 2.33 Å, 4 Se at 3.26–3.30 Å
Ce ×16 at 0.7725 0.1814 0.4000; neighbours 4 O at 2.32–2.34 Å, 4 Se at 3.25–3.33 Å
Ce ×8 at 0.2764 0.1802 0.5000; neighbours 4 O at 2.34 Å, 4 Se at 3.25–3.31 Å
Zn ×8 at 0.0000 0.0000 0.5559; neighbours 4 Se at 2.47–2.49 Å
Zn ×8 at 0.5000 0.0000 0.6522; neighbours 4 Se at 2.47 Å
Zn ×4 at 0.0000 0.0000 0.7500; neighbours 4 Se at 2.48 Å
Se ×16 at 0.7542 0.9148 0.2003; neighbours 2 Zn at 2.48 Å, 4 Ce at 3.27–3.30 Å
Se ×16 at 0.7354 0.9147 0.3991; neighbours 2 Zn at 2.47 Å, 4 Ce at 3.25–3.33 Å
Se ×8 at 0.2168 0.9151 0.5000; neighbours 2 Zn at 2.49 Å, 4 Ce at 3.25–3.31 Å
O ×8 at 0.0000 0.2475 0.7500; neighbours 4 Ce at 2.33 Å
O ×16 at 0.9862 0.7474 0.3499; neighbours 4 Ce at 2.33 Å
O ×16 at 0.4738 0.7500 0.4499; neighbours 4 Ce at 2.32–2.34 Å
Volume 140.0 Å³ per formula unit, formation energy -18.83 eV per formula unit

### CeSiO4
Space group I4_1/amd (No. 141), 24 atoms in the conventional cell, origin choice 2
Cell: a = 6.933 Å, c = 6.182 Å
'''

   Mg (0.000, 0.000, 0.805): 10 Mg at 3.13–3.52 Å, 2 Ni at 3.18 Å, 4 Ce at 4.05 Å